== Material ==
=====
# EPaO4 in I4_1/amd (No. 141): E = Pm, Sm, Eu, Tb, Er, Tm and Yb (calculated, machine-learned potential, ±0.9 kcal/mol per atom)

compound: PmPaO4, SmPaO4, EuPaO4, TbPaO4, ErPaO4, TmPaO4, YbPaO4
a (Å): 5.428, 5.410, 5.396, 5.365, 5.325, 5.312, 5.302
c (Å): 10.752, 10.736, 10.717, 10.691, 10.649, 10.633, 10.616
volume per formula unit (Å³): 79.2, 78.6, 78.0, 76.9, 75.5, 75.0, 74.6
energy of formation (kcal/mol): -561, -559, -539, -563, -566, -565, -549
=====

== Request ==
Copy the lines above exactly.

== Reply ==
# EPaO4 in I4_1/amd (No. 141): E = Pm, Sm, Eu, Tb, Er, Tm and Yb (calculated, machine-learned potential, ±0.9 kcal/mol per atom)

compound: PmPaO4, SmPaO4, EuPaO4, TbPaO4, ErPaO4, TmPaO4, YbPaO4
a (Å): 5.428, 5.410, 5.396, 5.365, 5.325, 5.312, 5.302
c (Å): 10.752, 10.736, 10.717, 10.691, 10.649, 10.633, 10.616
volume per formula unit (Å³): 79.2, 78.6, 78.0, 76.9, 75.5, 75.0, 74.6
energy of formation (kcal/mol): -561, -559, -539, -563, -566, -565, -549